Step 3: Add a Layer to the Stack - AWS OpsWorks

Step 3: Add a Layer to the Stack


The AWS OpsWorks Stacks service reached end of life on May 26, 2024 and has been disabled for both new and existing customers. We strongly recommend customers migrate their workloads to other solutions as soon as possible. If you have questions about migration, reach out to the AWS Support Team on AWS re:Post or through AWS Premium Support.

A layer is a blueprint for a set of instances, such as Amazon EC2 instances. It specifies information such as the instance's settings, resources, installed packages, and security groups. Next, add a layer to the stack. (For more information about layers, see Layers.)

To add the layer to the stack
  1. With the MyLinuxDemoStack page displayed from the previous step, for Layers, choose Add a layer:

Next comes a table of results. The page continues afterwards.
<<<
## Enthalpies of isomers (calculated, gas phase, 298.15 K)

### C19H25NO3 (±1.4 kJ/mol)

isomer: relative enthalpy (kJ/mol)
COC(=O)[C@]12CCCC[C@@H]1[C@@H](C(=O)Nc1ccccc1)CCC2: 0.0
COC(=O)[C@]12CCCC[C@H]1[C@@H](C(=O)Nc1ccccc1)CCC2: 0.7
COC(=O)[C@]12CCCC[C@H]1[C@H](C(=O)Nc1ccccc1)CCC2: 1.1
COC(=O)[C@]12CCCC[C@@H]1[C@H](C(=O)Nc1ccccc1)CCC2: 8.0

### C6H12N2OSSi (±2 kJ/mol)

C[Si](C)(C)c1nsnc1CO: 0.0
C[Si](C)(C)[C@H](S)c1nnco1: 51.4
C[Si](C)(C)c1snnc1CO: 55.7
C[Si](C)(C)N(O)c1ccns1: 100.3
CSc1onnc1[Si](C)(C)C: 144.0

### C18H24N4 (±1.3 kJ/mol)

c1cc2cnc(CC[C@H]3CC[C@@H]4CCCN[C@H]4C3)nc2cn1: 0.0
c1cc2cnc(CC[C@H]3CC[C@H]4CCCN[C@H]4C3)nc2cn1: 8.3
c1cc2cnc(CC[C@H]3CC[C@H]4CCCN[C@@H]4C3)nc2cn1: 22.5
c1cc2cnc(CC[C@H]3CC[C@@H]4CCCN[C@@H]4C3)nc2cn1: 28.0

### C13H13N7 (±4 kJ/mol)

c1ncn(CCc2cnc3nc4c(nc3n2)CCC4)n1: 0.0
Cc1cc2c(N)nncc2cc1NCc1ncncn1: 16.0
NCc1c(CNc2cncnn2)ccc2ncncc12: 90.9
C[C@H](c1nnn[nH]1)c1cnccc1Cc1ccnnc1: 203.7

* * *

## Calculated reaction thermochemistry (gas phase, 298.15 K, ±1.8 to 4 kJ/mol)

reaction	type	heat of reaction (kJ/mol)	Gibbs energy of reaction (kJ/mol)
CSC(C)OC(C)=O + water (O) → acetic acid (CC(=O)O) + CSC(C)O	hydrolysis of the C(=O)-O bond	6	1
CSC(C)OC(C)=O + hydrogen peroxide (OO) → CC(=O)OC(C)S(C)=O + water (O)	oxidation of the sulfur atom with hydrogen peroxide	-212	-204
CSC(C)OC(C)=O + chlorine (ClCl) → CSC(C)(Cl)OC(C)=O + hydrogen chloride (Cl)	chlorination of a saturated carbon	-110	-104
CSC(C)OC(C)=O + chlorine (ClCl) → CC(=O)OC(C)SCCl + hydrogen chloride (Cl)	chlorination of a saturated carbon	-116	-110
CSC(C)OC(C)=O + methane (C) → ethane (CC) + CSC(C)OC=O	exchange of groups with methane	42	42
CCCCCS(C)(=O)=O + chlorine (ClCl) → CS(=O)(=O)CCCCCCl + hydrogen chloride (Cl)	chlorination of a saturated carbon	-119	-113
CCCCCS(C)(=O)=O + chlorine (ClCl) → CCCCCS(=O)(=O)CCl + hydrogen chloride (Cl)	chlorination of a saturated carbon	-96	-91
CCCCCS(C)(=O)=O + methane (C) → butane (CCCC) + CCS(C)(=O)=O	exchange of groups with methane	11	5
CCCCCS(C)(=O)=O + methane (C) → ethane (CC) + CCCCS(C)(=O)=O	exchange of groups with methane	11	8
CSc1cc2cccc(C(N)=O)c2[nH]1 + chlorine (ClCl) → CSc1cc2c(Cl)ccc(C(N)=O)c2[nH]1 + hydrogen chloride (Cl)	chlorination of the aromatic ring	-127	-125
CSc1cc2cccc(C(N)=O)c2[nH]1 + water (O) → CSc1cc2cccc(C(=O)O)c2[nH]1 + ammonia (N)	hydrolysis of the C(=O)-N bond	2	2
CSc1cc2cccc(C(N)=O)c2[nH]1 + chlorine (ClCl) → NC(=O)c1cccc2cc(SCCl)[nH]c12 + hydrogen chloride (Cl)	chlorination of a saturated carbon	-113	-110
CSc1cc2cccc(C(N)=O)c2[nH]1 + nitric acid (O[N+](=O)[O-]) → CSc1cc2c([N+](=O)[O-])ccc(C(N)=O)c2[nH]1 + water (O)	nitration of the aromatic ring with nitric acid	-130	-124
CSc1cc2cccc(C(N)=O)c2[nH]1 + nitric acid (O[N+](=O)[O-]) → CSc1cc2ccc([N+](=O)[O-])c(C(N)=O)c2[nH]1 + water (O)	nitration of the aromatic ring with nitric acid	-106	-98
CSc1cc2cccc(C(N)=O)c2[nH]1 + chlorine (ClCl) → CSc1[nH]c2c(C(N)=O)cccc2c1Cl + hydrogen chloride (Cl)	chlorination of the aromatic ring	-116	-115
CSc1cc2cccc(C(N)=O)c2[nH]1 + hydrogen peroxide (OO) → CS(=O)c1cc2cccc(C(N)=O)c2[nH]1 + water (O)	oxidation of the sulfur atom with hydrogen peroxide	-204	-198
CSc1cc2cccc(C(N)=O)c2[nH]1 + methane (C) → CSc1cc2cccc(C)c2[nH]1 + formamide (NC=O)	exchange of groups with methane	52	38
CCc1coc(OC)n1 + chlorine (ClCl) → CCc1coc(OCCl)n1 + hydrogen chloride (Cl)	chlorination of a saturated carbon	-118	-115
CCc1coc(OC)n1 + methane (C) → ethane (CC) + COc1nc(C)co1	exchange of groups with methane	11	7
>>>
The page goes on here.

    Layers section with icon and description, highlighting "Add a layer" option.

  2. The Add Layer page is displayed. On the OpsWorks tab, for Name, type MyLinuxDemoLayer. (You can type a different name, but be sure to substitute it for MyLinuxDemoLayer throughout this walkthrough.)

  3. For Short name, type demo (you can type a different value, but be sure to substitute it for demo throughout this walkthrough):

    Form to add a layer with fields for name and short name, and options for OpsWorks, ECS, and RDS.

  4. Choose Add layer. AWS OpsWorks Stacks creates the layer and displays the Layers page.

  5. On the Layers page, for MyLinuxDemoLayer, choose Network.

  6. On the Network tab, under Automatically Assign IP Addresses, verify that Public IP addresses is set to yes. If you've made changes, choose Save.

    Network settings showing Public IP addresses set to yes and Elastic IP addresses set to No.
  7. On the Layers page, choose Security:

    AWS Layers interface showing MyLinuxDemoLayer with Security tab highlighted.

  8. The Layer MyLinuxDemoLayer page is displayed with the Security tab open. For Security groups, choose AWS-OpsWorks-WebApp, and then choose Save:

    Security settings interface showing security group selection and EC2 instance profile options.

  9. The AWS-OpsWorks-WebApp security group is added to the layer. (This security group enables users to connect to the app on the instance later in this walkthrough. Without this security group, users will receive a message in their web browser that they cannot connect to the instance.)

You now have a layer with the correct settings for this walkthrough.

In the next step, you will specify the app to deploy to the instance.